== Data ==
____________
## Isomers of C10H13BO3, calculated (isolated molecules, 298.15 K, ±3 kJ/mol)

| isomer | enthalpy above the lowest of these (kJ/mol) |
| --- | --- |
| OCC/C=C/c1cccc(B(O)O)c1 | 2.9 |
| OCCc1cccc(/C=C\B(O)O)c1 | 0.0 |

* * *

# Calculated proton affinities of CCNC(=O)C(CO)C[N+](=O)[O-] (isolated molecules, 298.15 K, machine-learned potential, ±2 kJ/mol)

| ion formed | atom | proton affinity (kJ/mol) |
| --- | --- | --- |
| CCNC(=[OH+])C(CO)C[N+](=O)[O-] | O | 904 |

* * *

Computed bonds broken and formed (isolated molecules, 298.15 K, bond dissociation enthalpies in kJ/mol, machine-learned potential, ±2 kJ/mol):

CCC1CCN(CN)C1 + [H][H] → CN + CCC1CCNC1
Broken: C-N in CCC1CCN(CN)C1 308.2, H-H in [H][H] 435.4
Formed: C-H in CN 387.8, N-H in CCC1CCNC1 382.3
ΔH = 743.6 - 770.1 = -26.5 kJ/mol

CCC1CCN(NC(C)=O)C1 + [H][H] → CC(=O)NN1CCC(C)C1 + C
Broken: C-C in CCC1CCN(NC(C)=O)C1 374.1, H-H in [H][H] 435.4
Formed: C-H in CC(=O)NN1CCC(C)C1 424.1, C-H in C 438.0
ΔH = 809.5 - 862.1 = -52.6 kJ/mol

CCC1CCN(OC(C)=O)C1 + Br → CBr + CC(=O)ON1CCC(C)C1
Broken: C-C in CCC1CCN(OC(C)=O)C1 375.8, Br-H in Br 364.7
Formed: C-Br in CBr 293.5, C-H in CC(=O)ON1CCC(C)C1 425.5
ΔH = 740.5 - 719.0 = 21.5 kJ/mol

CCC1CCN(S(C)(=O)=O)C1 + BrBr → Br + CC(Br)C1CCN(S(C)(=O)=O)C1
Broken: H-C in CCC1CCN(S(C)(=O)=O)C1 414.5, Br-Br in BrBr 192.5
Formed: H-Br in Br 364.7, C-Br in CC(Br)C1CCN(S(C)(=O)=O)C1 297.8
ΔH = 607.0 - 662.5 = -55.5 kJ/mol

CCC1CCN(SC)C1 + BrBr → Br + CSN1CCC(CCBr)C1
Broken: H-C in CCC1CCN(SC)C1 422.9, Br-Br in BrBr 192.5
Formed: H-Br in Br 364.7, C-Br in CSN1CCC(CCBr)C1 293.5
ΔH = 615.4 - 658.2 = -42.8 kJ/mol
____________

== Task ==
Count the lines before this that hold "OCCc1cccc"?

== Answer ==
1

THE LONDON MAGAZINE. JANUARY το JUNE, 1822. Why should not divers studies, at divers hours, delight, when the BEN JONSON'S Discoveries. VOL. V. London: Printed for TAYLOR AND HESSEY, 93, FLEET-STREET. - 1822. OF CONTENTS. ABSTRACTION, inadequacy of, in Art, 446. Agricultural Report, (MONTHLY RE- GISTER,) 2, 19, 37, 55, 75, 95. Albatross, the, 223. Ali Pacha, death of, 397. Books, new, (M. R.) 12, 26, 44, 63, 83, 101. Botany, the Gentiana Chirayita, 196. Bradgate Park, 166-the Chapel, and Tilt- America, alarm first caused in, by the Bunbury, 26. Stamp Act, 417. American Navy, 100-Finances, 199. Anecdotes of Dr. Barrett, 53-Goldsmith, 116-Chantrey, 155 - Dodd, 178 - Gn, 310-a Chimney-sweeper, 470 Antonio, Gn's Tragedy of, account of its first representation, 309. Anstey, Christopher, Life of, 24. Art, its principles defined, 156-the finest Arundel Castle, anecdote of a Chimney- Ascham, Roger, 166-extract from his Baïf, J. Ant. de, French Poet, 335. Bank-notes, 189-advantages of, 191. Bankrupts, (м. к.) 14, 28, 45, 65, 85, 103. Barbarossa, the Emperor Frederic, 229. Barrett, Dr. anecdotes of, 53. Batteux, his Treatise on the Fine Arts, 44. Beauties of the Living Dramatists: No. I. Virtue's Harvest Home, 29-No. II. Britain's Glory, 137-No. III. The River Rock, or the Crimson Hermits, 253-No. IV. La Belle Assemblée, 362-Don Giovanni the XVIII., 436. Beggars, complaint of the Decay of, 532. Bensley, the Actor, 174. Births, (м. в.) 6, 23, 47, 67, 86, 105. Bochsa, Mr., his Oratorio of the Deluge, 388. Buonaparte, his residence at Elba, 272- Burghersh, Lord, his Bajazet, 490. Burying-ground, English at Leghorn, 64. Cain, by Lord Byron, remarks on, 70. Catalani, Madame, 95, 388, 491. Catullus, comparison between him and Ho- want of originality, 536-translations Ceres, 341-Homer's hymn to, 342. Characters: Elia's Grandmother, 22- Leghorn Captain, 64-English Tra- veller, 65-Walter Lyddal, 6, 11-a pleasant Fellow, 125-Harry Adams, 168, 173-John Ochiltree, 142-Dame Foljambe, 244-Dora Vernon, 249- Allan-a-Maut, 321 Frank Chilvers, 350-James White, 408-portrait of a Beggar, 534-the Laird of Warlsworm, 542-Haudthegrup, 543-Gawain, 546. Charles I., letter of, 220-Verses by, 388. Clare, John, Hymn to Spring, 43-To ***, 128 The Approach of Spring. 216-the Cowslip, 444. Colman, George, 581. 78, 97. Complaint of the Decay of Beggars, 532. Crimson Hermits, the, a Melodrama, 253. Deaths, (M.R.) 6, 24, 48, 67, 87, 105. Death of the Laird of Warlsworm, 539. Drama, JAN. Proem; Drury Lane, 90- Kean, 91-Miss Edmiston; Rowe's Jane Shore, 92-De Montfort; Covent Garden; Two Gentlemen of Verona, 93-Miss Tree; Miss Beaumont Far- ren; Liston, 94-Miss Hallande; The Two Pages, 95-FEB. Comparison be- tween the state of the two Great Houses, 179-and their different systems of ma- nagement, the Pirate, 180-Cooper, Harley, &c., 181-Scenery, 182-Co- vent-Garden ; Drury-Lane, Panto- mime, 183-Covent-Garden; the Yel- low Dwarf, 184-MAR. Drury-Lane; Town and Country, 290-Adeline, or the Victim of Seduction, 291-Owen, Prince of Powys, 292-Covent-Garden; Mor trose, Miss Stephens, 293-Eng- lish Opera-house, 294-APRIL. English Opera-house; Mr. Mathews, 395- MAY. The School for Scandal, 481- Miss Grimani; Cooper, 482--C. Kemble; Drury-Lane; Almoran and Hamet, 483 -Covent-Garden; Cherry and Fair Star, 484-JUNE. Covent-Garden, 580 -G. Colman, 581-The Law of Java, Dramatists, beauties of the living; see Beauties, &c. - Modern, 29-French, Drawings, exhibition of, Soho-square, 295 Elba, 272. Elia, papers by; Dream Children, a reve- rie, 21-Some of the Old Actors, 174- Distant Correspondents, 282-the Old Actors, 305-Praise of Chimney-sweep- ers, 405-Complaint of the Decay of Beggars in the Metropolis, 532. Elizabeth, Queen, letter of, 387-verses Epistolary topics, 282. Exhibitions: Drawings, Soho-square, 295 Fine Arts: Drawings, Soho-square, 295 Foreign Commerce, (M. R.) 4, 23, 42, 61, Fortiguerri, the author of Ricciardetto, 429. Foscari, critique on Byron's tragedy of the Free Paper Currency, 185-petition for, French Poets, early; A. Heroet, and M. Galloway, description of a vale in 540. Giovanni, Don, the XVIII. a Musico- Glossary to the second Tale of Lyddal Gn, account of his visit to the Theatre Goldsmith, Dr., life of, 105-character, 110-remarks on his works, 111-scene of his Deserted Village, 111-incon- sistent reasoning in his Traveller, 112- Dr. Warton's opinion of him, 268. Grandeur in Art, defined, 156, 453. Gray, Lady Jane, 166-Stanzas to, 171. Greece, spirit of its Mythology, 118- Haddon, description of a hunting festival H-yd-n, Mr., his opinion respecting the Henry, Patrick, life of, 413-his clo- Herculaneum, Martin's Picture of, 471. Homer's Hymns to Pan, 161-to Ceres, 342. Horace, Wrangham's translation of the 96. Ideal, the theory of the, misunderstood, Ilissus, remarks on the statue of, 153, 453. Imitation, on, 51. Inchbald, Mrs., observations of, on the James I., 218-verses by, 219-his De- Janus, Letter from, 468. Johnson, Dr., his opinion of Goldsmith, 106, 108, 160. Leisure Hours, No. V. Introduction to a Lives of the Poets, No. III. C. Anstey, 24 No. IV. Oliver Goldsmith, 105- No. V. Joseph Warton, 264-No. VI. James Beattie, 312-No. VII. R. O. Cambridge, 403-W. J. Mickle, 559. Lloyd, Mrs. Winifred, Letter of, describing Martin's Pictures, and the Bonassus, Loveday, Miss, conversion of, 199. Lyddalcross, Twelve Tales of, (see Tales.) Malvolio, the character of, 175. Markets, (M. R.) 161, 34, 54, 72, 92, 110. Marriages, (M. R.) 6, 23, 47, 67, 86, 106. Martin, 'characteristics of his style, 448- May-day effusion, by Elia, 405. Melo-dramas, observations on, 253. Meteorological Journal, 10, 32, 50, 70, 90, Mickle, W. J., life of, 559. Montgomery, J., War-song by, 456-Re- Morra, a Neapolitan game, 521. Mosca, Signor, the composer, 490. Music, Report of. JAN. Madame Catalani; King's Theatre, 95-Mr. Bishop, Na- tional Melodies, new Musical Publica- tions, 96-FEB. Encouragement of En- glish Music, 193-Establishment pro- jected for the education of young Mu- sicians; the Opera; Signora Carridori, Ambrogetti, Camporese; Madame Mora, |